Talking Heads: Caleb Roope, The Pacific Companies

By Darryl Hicks
10 min read
Rural vs. Urban Development
The Pacific Companies, headquartered in the bucolic community of Eagle, Idaho, has developed 10,000 units of multifamily housing over its 20-year existence—90 percent of it affordable—in some of the remotest parts of the western United States as well as in its largest urban centers.
The company started out as a rural builder throughout the West. Then in 2008, CEO Caleb Roope expanded his focus into California’s urban core, where the need for affordable housing was even greater and the projects larger and more lucrative.
Today, 40 percent of the company’s portfolio is rural, 40 percent urban and 20 percent suburban. The bulk of the newer properties are located in California’s larger cities, but Roope still enjoys developing rural projects.
Tax Credit Advisor sat down with Roope to talk about the lessons and challenges he has learned developing affordable housing in rural and urban markets and current trends he is encountering.
Tax Credit Advisor: You’re based in Idaho, but a significant portion of your properties are located in California. Why is that? Are there not as many people in need of affordable housing in rural areas?
Caleb Roope: My roots are in California. Before I founded the company, I was in the affordable housing space for eight years. This included summers when I came home from college and spent time in construction working on affordable housing projects. I was born in California, raised there, went to school there, and started my early career there. I had a good understanding of California and everything going on there. I moved to Idaho in 1998, but I never really left California in terms of our business activities, in fact we have only increased them. As I developed all over the western U.S., what I kept coming back to was that our California properties performed better. California has a greater diversity of economic activity and a larger population base, so those properties always weathered storms better. The need for housing, especially in urban areas, is much greater compared to any of the rural markets we work in. The demand and supply ratio is enormously high and we can’t build enough housing in urban areas. There are people in rural areas who need affordable housing, just not as many.
TCA: How do you find new projects in rural states? Must you prepare any differently for a housing project in Sheridan, WY compared to Sacramento, CA?
CR: It’s much easier to find properties in rural areas and you do need to prepare differently. In a rural market, I can come to a community, get a zoning map or logon to Google Earth, and quickly determine where vacant, zoned properties are located. When I go to an urban area, there’s a significant political dynamic that needs to be dealt with. I have to talk with the city council member who represents the district or go through some other complicated drill. In rural markets, the planning process has fewer steps which simplifies the execution. The projects are smaller, but easier to find. It takes half the time to get entitlements. Land-use approvals and building permits are approved more quickly. Local political figures and leaders are more accessible. Regulations are less complex. This is a generalization and there are always exceptions.
TCA: Is it easier or harder to get Low Income Housing Tax Credits in rural states? Are there certain amenities or design features that you must have in rural projects to help secure a LIHTC allocation?
CR: It is easier, at least in the western half of the country. We tend to have higher application-to-award ratios in rural states, compared to California. The amenities and design features are not drastically different from urban areas. You need to be sensitive to the size of your project. That’s a major element. In rural areas, there’s often less public transportation and so we try to focus on situating sites within walking distance or a short drive to the amenities that people need – schools, parks, grocery stores. Rural projects tend to be garden-style, two- and three-stories. Four to eight units is a typical building size. They fit in more with the rural character, and we try to avoid modern architecture. The design is more traditional craftsman that blends into the community.
TCA: Competition for LIHTC in California is fierce. How do you fare so well?
CR: I think it’s our history of working there for one. California isn’t a state where many developers from outside states come into. It’s pretty rare. I would say on the nine percent credit side, less than five percent of the credits in any given year go to out-of-state developers. Although we’re out of state, we’re really not, in a sense that our company roots are there and we still maintain offices in California. We also have good diversity in the types of projects we do. We are not married to one project type. We do family housing, senior housing, supportive housing, special needs housing. New construction and acquisition/rehab. So having a diverse offering has contributed to our success. And on the financing side, we do nine percent and four percent credits. We believe we can go into a project with a lot of options and be in a position to compete for credits where it makes the most sense. Having said that, we do get beat out for credits on a regular basis.
TCA: California has a reputation for not being very supportive of affordable housing. What must developers do to overcome that obstacle?
CR: There have been recent discussions about a legislative deal that includes accelerated approvals for new housing projects and new funding sources for affordable housing. So I don’t concur that the legislature or governor haven’t been supportive of affordable housing. The legislature has supported numerous proposals. The governor has been indifferent or more focused on other things, such as the high-speed rail, infrastructure, cap and trade issues and balancing the state’s budget. Even at the local level, it’s hit and miss. But there are a lot of urban communities that are very supportive of affordable housing and try and pass laws and create funding mechanisms to help make it work.
TCA: Are construction costs any less in rural markets? Is it more challenging to find skilled and unskilled labor?
CR: Construction costs are generally less because of the product that is being built. But it can also go in the other direction. If you are in a market that is experiencing an energy boom or mining boom or other economic activity that is sucking the labor force in that area, it can get really bad. When mining takes off in northern Nevada, it can be terrible to execute in those markets because you can’t find the labor. The framing companies, the plumbing companies, they lose their guys to the mines, because the mines pay more. Rural markets don’t have a robust subcontractor base. So you are trying to pull from other markets to build your projects and when those other markets are busy it gets harder to pull from them. It’s a problem now. There’s a massive shortage of skilled labor, no matter where you are.
TCA: Do you manage your properties in-house or do you utilize third-party property managers? Are there any differences managing rural properties versus urban properties?
Next comes a table of results. The page continues afterwards.
+++
**Geometry, calculated (gas phase, Å, at the energy minimum)**

32
C9H13FN4O4S
N 0.2409 -1.8551 -3.9547
H 1.1842 -2.3028 0.2312
H 0.8245 -1.9195 -4.7747
C -1.5325 1.8752 1.9042
H -1.9552 2.1624 0.9501
C -2.5218 -0.0395 -0.1265
H -2.9885 2.6574 3.2656
H -0.6927 -2.2178 -4.0686
O 2.3942 -2.4759 -2.9441
H 1.4259 -0.5634 1.8524
H -0.8297 1.0171 -0.7827
H 1.0946 -0.1479 -1.9366
C -0.7452 0.8029 2.0059
N -0.3926 -0.1031 0.9762
N -0.6950 -0.9972 -1.2433
N -3.6679 -0.1423 -0.0281
C 1.4501 -1.3144 -0.1474
F 2.8201 -1.2502 -0.2880
H -1.6618 3.7548 2.9225
C -1.0623 0.0537 -0.3173
H -0.3083 0.5343 2.9614
C 1.7321 1.0743 0.5225
S 1.0089 -2.4031 -2.6275
O 0.3013 -3.5185 -2.0769
O 1.4590 1.7335 -0.4488
C 0.7380 -1.0635 -1.4673
O 2.6395 1.4373 1.4346
C 1.0571 -0.2489 0.8771
H 3.0157 2.2778 1.1394
C -1.9142 2.7073 3.0863
H -1.0148 -1.8923 -0.8832
H -1.4040 2.3675 3.9861

Structure: C/C=C/N1[C@H](C#N)N[C@H](S(N)(=O)=O)[C@@H](F)[C@H]1C(=O)O
+++
-- end --
CR: We have 25 management companies that oversee our portfolio. That’s a lot, but necessary because we have properties in Los Angeles’ urban core and in the remotest parts of Wyoming and Alaska. At rural properties, you must pay close attention to turnover and maintain a solid wait list to move people into vacated units. In urban areas, there’s such a high demand for housing that you can fill vacancies with little effort or advertising. But in rural areas, you have to pay more attention to turnover and work more to fill those units up. With any property, you must employ good staff, maintenance personnel, etc. Retaining talent in rural areas can be tough. A goodonsite manager looks for opportunities to get promoted and make more money. You have to pay attention to those details, so that you don’t lose them. Weather can play a factor too. In California, where the weather is better, you have fewer issues to worry about from a management perspective. Rural areas are rural for a reason. They lack amenities and experience harsher weather, so climatic issues can be an issue.
TCA: How do you manage that many vendors in-house?
CR: We have a team of five people here in Idaho who oversee all of the management companies. Each person picks a region and oversees certain management companies. Three-quarters of the properties are on auto-pilot. The management company is great. The market is great. The property is performing well. The other quarter is where we spend our time dealing with problems associated with quality, occupancy, cost-containment or random things that happen, like fires and floods. We use a sophisticated software system called Fusion, which is Boston Capital’s proprietary software that they offer to developers. We get a lot of different financial statements, as you can imagine from 25 different property management companies. But we can input all of that information into the system, which consolidates everything and converts it into a standardized report. The properties that have chronic problems, we are visiting them on a regular basis, talking to the management company, making changes, to bring the property into a state that we are satisfied with.
TCA: What’s the biggest challenge that your company is facing, and how are you overcoming that challenge?
CR: We are experiencing the same two challenges as everyone else: the unstable tax credit market and rising construction costs fueled primarily by labor shortages. It has been especially difficult for large urban deals that might be $40 to $50 million in equity. There are only a dozen corporate investors nationwide that will do a project of that size. We are struggling to find equity for larger projects but equity pricing is down and unless you have a nine percent deal that you can afford to take 90 or 92 cents, you have challenges. We have tried to register our projects with one syndicator and let them go out and talk to potential investors, rather than having multiple syndicators chasing the same deal with the same investors. On the cost side, we are getting to know our subcontractors better than we ever have. We are asking them where they want to work and where they are most active, and then show them our pipeline and find projects that might interest them. We pay our subcontractors more quickly. We have a discount program where we pay subcontractors within 48 hours for a discount on their invoice. Many take advantage of that. We try to be as accommodating as possible with the current labor force to get them focused on our work.
TCA: What’s the best move that The Pacific Companies has made recently that other developers may learn from?
CR: What has helped immensely – and this is not a recent move but one we made a long time ago – is having vertical integration and being a general contractor. Construction represents a meaningful source of cash flow for our business. We don’t have to ask investors to fund our developer fees during construction, because we already have a revenue source. We can defer our developer fees until the end of the project, which makes investors more comfortable and attracts them to our work. We get identified as a good sponsor that way. Having vertical integration also gives us direct connections with subcontractors and is one of the things that really saved us when the recession happened and allowed us to continue executing on deals.
Story Contact:
Caleb Roope
CEO, The Pacific Companies